== Input ==
<<<
Crystal structures (calculated, machine-learned potential, ±0.05 eV/atom)

### Ag2Ba2CoSe2O2
Space group I4/mmm (No. 139), 18 atoms in the conventional cell
Cell: a = 4.182 Å, c = 20.086 Å
Ba ×4 at 0.0000 0.0000 0.5878
Co ×2 at 0.5000 0.5000 0.5000
Ag ×4 at 0.5000 0.0000 0.7500
Se ×4 at 0.0000 0.0000 0.8379
O ×4 at 0.5000 0.0000 0.0000
Volume 175.7 Å³ per formula unit, formation energy -1.560 eV/atom

### BaC2
Space group C2/c (No. 15), 12 atoms in the conventional cell
Cell: a = 7.479 Å, b = 4.768 Å, c = 8.000 Å, β = 107.61 °
Ba ×4 at 0.5000 0.6832 0.2500
C ×8 at 0.2750 0.1469 0.0511
Volume 68.0 Å³ per formula unit, formation energy -0.152 eV/atom

---

Crystal structure (±1.2 kcal/mol per atom)

ScAg3
Space group Fm-3m (No. 225), 16 atoms in the conventional cell
Cell: a = 6.588 Å
Sc ×4 at 0.0000 0.0000 0.0000
Ag ×8 at 0.7500 0.2500 0.7500
Ag ×4 at 0.0000 0.0000 0.5000
Volume 71.5 Å³ per formula unit, formation energy -13 kcal/mol
Same arrangement of atoms: K3Th, PmCd3, LiY3, Yb3Ac

-----

# Relaxed crystal structures (calculated, ±0.05 eV per atom)

### Cs5ThP3S12
Space group P2_1/c (No. 14), 84 atoms in the conventional cell
Cell: a = 13.355 Å, b = 10.151 Å, c = 18.628 Å, β = 100.89 °
Cs ×4 at 0.0129 0.8909 0.3709; neighbours 9 S at 3.38–4.18 Å
Cs ×4 at 0.6524 0.1060 0.3124; neighbours 9 S at 3.27–4.22 Å
Cs ×4 at 0.7097 0.6522 0.2767; neighbours 11 S at 3.48–4.51 Å
Cs ×4 at 0.0384 0.6740 0.6191; neighbours 11 S at 3.48–4.30 Å
Cs ×4 at 0.6356 0.1329 0.5518; neighbours 11 S at 3.42–4.45 Å
Th ×4 at 0.6854 0.5959 0.5363; neighbours 9 S at 2.86–3.33 Å
P ×4 at 0.7856 0.8601 0.4829; neighbours 4 S at 2.00–2.05 Å
P ×4 at 0.5305 0.4067 0.3693; neighbours 4 S at 1.99–2.06 Å
P ×4 at 0.1451 0.6050 0.3226; neighbours 4 S at 2.01–2.07 Å
S ×4 at 0.5477 0.7519 0.6007; neighbours 1 P at 2.05 Å, 1 Th at 2.86 Å, 4 Cs at 3.58–4.19 Å
S ×4 at 0.5292 0.4304 0.5875; neighbours 1 P at 2.06 Å, 2 Th at 2.97–3.33 Å, 3 Cs at 3.46–4.51 Å
S ×4 at 0.6789 0.3991 0.4235; neighbours 1 P at 2.05 Å, 1 Th at 2.89 Å, 4 Cs at 3.60–4.07 Å
S ×4 at 0.8406 0.3946 0.5650; neighbours 1 P at 2.07 Å, 1 Th at 2.89 Å, 4 Cs at 3.57–4.12 Å
S ×4 at 0.7749 0.5641 0.6915; neighbours 1 P at 2.06 Å, 1 Th at 2.93 Å, 4 Cs at 3.48–4.18 Å
S ×4 at 0.7925 0.8411 0.5932; neighbours 1 P at 2.05 Å, 1 Th at 2.97 Å, 4 Cs at 3.63–3.79 Å
S ×4 at 0.8542 0.6907 0.4568; neighbours 1 P at 2.05 Å, 1 Th at 3.08 Å, 4 Cs at 3.52–4.30 Å
S ×4 at 0.6359 0.8281 0.4359; neighbours 1 P at 2.05 Å, 1 Th at 3.00 Å, 4 Cs at 3.67–3.77 Å
S ×4 at 0.1601 0.9662 0.5423; neighbours 1 P at 2.00 Å, 5 Cs at 3.39–3.79 Å
S ×4 at 0.5254 0.4001 0.2620; neighbours 1 P at 1.99 Å, 5 Cs at 3.27–4.45 Å
S ×4 at 0.2094 0.7686 0.2895; neighbours 1 P at 2.02 Å, 5 Cs at 3.32–4.28 Å
S ×4 at 0.9975 0.5958 0.2732; neighbours 1 P at 2.01 Å, 5 Cs at 3.38–3.90 Å
Volume 620.0 Å³ per formula unit, formation energy -26.14 eV per formula unit

### CsVP2S7
Space group C2 (No. 5), 22 atoms in the conventional cell
Cell: a = 8.590 Å, b = 9.524 Å, c = 6.645 Å, β = 97.97 °
Cs ×2 at 0.5000 0.6115 0.5000; neighbours 12 S at 3.51–4.14 Å
V ×2 at 0.5000 0.0001 0.0000; neighbours 6 S at 2.43–2.46 Å
P ×4 at 0.8036 0.8569 0.9178; neighbours 4 S at 2.01–2.13 Å
S ×4 at 0.6596 0.9753 0.7216; neighbours 1 P at 2.01 Å, 1 V at 2.46 Å, 2 Cs at 3.69–3.94 Å
S ×4 at 0.6929 0.8364 0.1662; neighbours 1 P at 2.03 Å, 1 V at 2.43 Å, 2 Cs at 3.64–4.14 Å
S ×4 at 0.3713 0.1854 0.7772; neighbours 1 P at 2.01 Å, 1 V at 2.46 Å, 1 Cs at 3.53 Å
>>>

== To do ==
Give each line above that contains "structure".

== Result ==
Crystal structures (calculated, machine-learned potential, ±0.05 eV/atom)
Crystal structure (±1.2 kcal/mol per atom)
# Relaxed crystal structures (calculated, ±0.05 eV per atom)